=====
Distorted molecules, calculated positions (bohr) and forces (hartree/bohr, ±0.00018). Atoms in the order of the SMILES, hydrogens last

NCCCCN[N+](=O)[O-]

Energy above the relaxed shape: 0.0104 hartree

atom x y z Fx Fy Fz
N1 3.058 1.601 1.326 0.0380 -0.0001 -0.0138
C2 2.460 -1.102 1.637 0.0011 0.0013 0.0078
C3 -0.315 -1.439 2.517 0.0274 0.0061 0.0175
C4 -2.339 -1.389 0.522 0.0053 -0.0142 -0.0156
C5 -2.849 1.155 -0.714 0.0103 -0.0161 -0.0027
N6 -0.801 2.111 -2.241 -0.0030 -0.0127 -0.0379
N7 -0.197 0.619 -4.403 0.0284 0.0444 0.0258
O8 1.997 0.889 -5.207 -0.0217 -0.0083 0.0077
O9 -1.875 -0.559 -5.323 -0.0181 -0.0231 -0.0178
H10 4.920 1.800 0.609 -0.0319 -0.0035 0.0115
H11 3.089 2.469 3.024 -0.0011 0.0003 0.0035
H12 3.778 -2.049 3.015 -0.0134 0.0076 -0.0114
H13 2.735 -2.011 -0.205 -0.0006 0.0007 0.0035
H14 -0.639 -0.097 4.113 -0.0019 -0.0055 -0.0128
H15 -0.296 -3.278 3.391 -0.0061 -0.0095 0.0042
H16 -4.084 -2.074 1.376 -0.0021 0.0002 -0.0017
H17 -1.787 -2.812 -0.976 -0.0091 0.0150 0.0137
H18 -3.144 2.577 0.672 -0.0040 0.0126 0.0144
H19 -4.520 1.010 -1.837 -0.0093 0.0020 -0.0092
H20 0.841 2.420 -1.349 0.0119 0.0026 0.0133

Bond to hydrogen, length, relaxed length, force on H away from its neighbour:
N1–H10 2.005 1.913 -0.0341
N1–H11 1.907 1.913 0.0032
C2–H12 2.129 2.065 -0.0191
C2–H13 2.072 2.062 -0.0035
C3–H14 2.110 2.069 -0.0129
C3–H15 2.036 2.062 0.0103
C4–H16 2.060 2.063 0.0010
C4–H17 2.139 2.064 -0.0219
C5–H18 2.008 2.060 0.0195
C5–H19 2.019 2.052 0.0127
N6–H20 1.894 1.937 0.0170

C=C(C)CNC(=O)Cc1ccc(N)cc1

Energy above the relaxed shape: 0.0777 hartree

atom x y z Fx Fy Fz
C1 -4.151 -4.031 4.468 -0.0127 -0.0925 -0.1093
C2 -1.849 -3.952 3.542 0.0215 -0.0350 -0.0267
C3 -0.948 -5.693 1.284 0.0094 0.0804 0.0340
C4 0.066 -2.364 4.782 0.0117 0.0332 -0.0152
N5 1.206 -0.465 3.006 -0.0047 -0.0137 -0.0076
C6 3.688 -0.794 2.163 -0.0726 0.0759 -0.0012
O7 5.120 -2.153 3.149 0.0518 -0.0560 0.0234
C8 4.441 1.260 0.301 0.0261 -0.0296 -0.0373
C9 2.366 2.265 -1.350 0.0210 -0.0541 -0.0276
C10 1.252 4.517 -1.001 -0.0022 0.0277 0.0225
C11 -0.718 5.397 -2.541 0.0026 0.0523 0.0501
C12 -1.544 3.867 -4.314 -0.0624 -0.0032 -0.0790
N13 -3.897 4.704 -5.864 0.0464 -0.0486 0.0288
C14 -0.305 1.515 -4.817 -0.0900 0.0201 -0.0600
C15 1.564 0.664 -3.453 0.0255 0.0468 0.0613
H16 -4.843 -2.928 5.744 -0.0368 0.0659 0.0817
H17 -5.558 -5.309 3.393 0.0212 0.0212 0.0243
H18 -0.295 -4.411 -0.175 0.0029 0.0060 -0.0053
H19 0.678 -6.698 1.790 0.0188 -0.0239 0.0105
H20 -2.384 -6.677 0.462 -0.0388 -0.0347 -0.0130
H21 -0.789 -1.308 6.291 -0.0066 0.0050 0.0075
H22 1.553 -3.451 5.654 0.0102 -0.0030 -0.0052
H23 0.024 0.691 1.918 0.0163 -0.0218 0.0182
H24 5.360 2.795 1.247 0.0061 0.0051 0.0121
H25 5.980 0.239 -0.890 -0.0244 0.0223 0.0157
H26 1.840 5.652 0.620 0.0001 -0.0010 -0.0058
H27 -1.642 7.282 -2.094 0.0134 -0.0278 -0.0089
H28 -4.072 6.557 -6.020 0.0054 0.0205 0.0058
H29 -3.775 4.027 -7.636 0.0012 -0.0050 -0.0032
H30 -1.234 0.400 -6.350 0.0154 0.0069 0.0120
H31 2.379 -1.025 -3.930 0.0242 -0.0398 -0.0026

Bond to hydrogen, length, relaxed length, force on H away from its neighbour:
C1–H16 1.823 2.042 0.1110
C1–H17 2.184 2.043 -0.0380
C3–H18 2.049 2.062 0.0085
C3–H19 1.977 2.062 0.0303
C3–H20 1.925 2.055 0.0522
C4–H21 2.031 2.060 0.0110
C4–H22 2.038 2.061 0.0068
N5–H23 1.979 1.902 -0.0325
C8–H24 2.024 2.062 0.0123
C8–H25 2.198 2.058 -0.0360
C10–H26 2.064 2.047 -0.0051
C11–H27 2.146 2.046 -0.0320
N13–H28 1.868 1.902 0.0193
N13–H29 1.901 1.900 0.0048
C14–H30 2.111 2.047 -0.0191
=====

How many lines before this contain "H22"?

2

There are not too many changes to the 2018 personal income taxes, but one main item that will affect all Manitoba taxpayers in a good way is the carbon tax rebate.

The official name is the Climate Action Incentive.

Everyone will receive this credit. It will either increase your refund or decrease the amount of taxes you owe. The base amount is $170. Another $85 is added for your spouse, or the eligible dependant if you are a single parent. Plus $42 for each additional child under 18 or other dependant in the home.

And those of us living in rural Manitoba get an extra 10% because we do not have access to public transportation and likely use more fuel than those living in or near Winnipeg.

If you live in Winnipeg and surrounding communities like the RMs of Tache or Ritchot or Springfield, you do not get the extra 10%.

First some explanation of what this credit is for.

In Manitoba the carbon tax will begin April 1 2019. Fuel prices will increase. And everything related to fuel will eventually go up to. We all get our food and other goods using fuel. Maybe more reasons to shop locally and purchase local food and other goods. But I digress.

The new Climate Action Incentive is a refundable tax credit that is intended to help you pay for the increase in your fuel and goods in the next 12 months. And the incentive is for you to decrease your use of fuel.

If you decrease your fuel use (and reduce your carbon footprint), you will be ahead since you will get the rebate and perhaps not use all of it for the upcoming carbon tax.

From a tax issue, my biggest concern will be separated families with shared custody of children. Who gets the Climate Action Incentive? The parents will need to agree. Perhaps they alternate the years?

The credit is too new to determine what Canada Revenue Agency will do, but perhaps like other credits, if the parents cannot agree, then neither parent will receive this new credit (CRA will take the credit back) until the parents can agree.

So if you are a parent with shared custody of your child(ren), be prepared to answer my question: “which of you as parents will claim the new credit?”

As you gather all your receipts to file your taxes, a few quick reminders that in order to claim any deduction or credit, you need proof.

CRA has been more aggressive in reviewing claims taxpayers are making, so be sure you have all of your receipts for all that you claim:

    • – Medical receipts, including proof of payment for premiums to a health plan (direct from your bank account as a deduction from your pay or pension) and proof of any payments the plan did not cover some of your expenses
    • – Any employment expenses need all receipts and need authorization from your employer (T2200)
    • – Child care: if the provider is an individual, need their name and SIN on the receipt, plus dates and name of child

Most taxpayers have until April 30 2019 to file their 2018 taxes. This is especially important if you find out you have an amount owing. If you are expecting a refund, the date is not important, but you likely want your refund as soon as possible.

Those of you that are self-employed (and your spouse) have until June 15 2019 to file. But if you do have an amount owing, the interest (6% per annum) starts ticking on May 1 2019.

Don’t be late filing your taxes if you owe. The penalty is 5% of the amount owing plus 1% for each month you are late. And if it’s not the first time you are late, the penalties are even worse!

Even if you do not have all your info to file by the deadline, file it with estimated amounts. You can always adjust later.

Happy Tax Season!

Anni Markmann is a Personal Income Tax Professional and Certified Financial Planner; living, working, and volunteering in our community. Contact us at 204.422.6631 or 36 Dawson Road in Ste Anne (near Co-op) or